+++
# Crystal structures of ZnCo2O5 (computed, from a machine-learned potential, ±1.2 kcal/mol)

A) Pmmn, 78.7 Å³ per formula unit, energy above the lowest 0.0 kcal/mol; a = 2.835 Å, b = 11.368 Å, c = 4.882 Å; origin choice 2
   Zn (0.750, 0.750, 0.610): 4 O at 1.95–1.98 Å
   Co (0.250, 0.603, 0.072): 6 O at 1.83–1.90 Å
   O (0.750, 0.250, 0.116): 2 Co at 1.90 Å, 2 Zn at 1.95 Å
   O (0.750, 0.557, 0.839): 3 Co at 1.87–1.89 Å
   O (0.750, 0.859, 0.293): 2 Co at 1.83 Å, 1 Zn at 1.98 Å
B) Cmcm, 97.5 Å³ per formula unit, energy above the lowest 40.6 kcal/mol; a = 3.592 Å, b = 9.973 Å, c = 10.886 Å
   Zn (0.000, 0.391, 0.750): 4 O at 1.99 Å
   Co (0.500, 0.200, 0.596): 5 O at 1.68–1.97 Å
   O (0.000, 0.196, 0.250): 2 Co at 1.97 Å, 2 Zn at 2.00 Å
   O (0.500, 0.254, 0.075): 3 Co at 1.87–1.95 Å
   O (0.500, 0.035, 0.623): 1 Co at 1.68 Å, 1 Zn at 1.99 Å

---

# Crystal structures of ZnCo4O8 (±7 meV/atom)

A) R-3m, 130.1 Å³ per formula unit, relative energy 0 meV/atom; a = 5.571 Å, c = 14.515 Å
   Zn: 6 O at 2.13 Å
   Co: 6 O at 1.86–1.92 Å
   O: 3 Co at 1.86–1.92 Å, 0 to 1 Zn at 2.13 Å

B) Cm, 115.3 Å³ per formula unit, relative energy 18 meV/atom; a = 12.117 Å, b = 2.806 Å, c = 8.275 Å, β = 125.0 °
   Zn: 6 O at 2.14–2.31 Å
   Co: 6 O at 1.80–1.94 Å
   O: 3 Co at 1.80–1.94 Å, 0 to 2 Zn at 2.14–2.31 Å
+++

Give each line above that contains "computed".

# Crystal structures of ZnCo2O5 (computed, from a machine-learned potential, ±1.2 kcal/mol)